Wednesday, December 30, 2009


turned to 17 this year on February 3rd

first-day work at Relax Internet Cafe as an operator on May 28th

graduated from Seven State SHS on June 13th

found out that i'm in love with MS Paint, pencil & coloring marker on July 1st

made this blog on August 17th

my first day at uni-life is on August 28th

got my very first DSLR on December 16th

joined an exhibition on December 16th-23rd

hugs and kisses for everyone :* ♥ xoxo

Monday, December 28, 2009


saya mau takoyaki
ingin coba yang ini

im lost

i like the way you smoke
but it is the way you hurt me

i like the way you speak
but it is the way you hurt me

i like the way you look at me
but it is the way you hurt me

i don't love the way you hurt me
and i don't love you at all

Saturday, December 26, 2009

a letter from nowhere

hai ma, apa kabar? semoga mama baik-baik saja.

aku kangen banget sama mama. udah lama ya kita ngga ngobrol bareng? kita cuma ngobrol kalo ada temen-temenku aja yang dateng ke rumah, biar kita keliatan akrab.

udah kuputusin ma, aku mau berhenti melakukan hal-hal yang yang ngga penting itu.

aku mau berhenti clubbing, uangku benar-benar habis untuk beli minuman-minuman keras itu. ternyata minum-minuman seperti itu tidak membuatku keren ma, itu hanya membuat tubuhku rusak, selain itu ngga ada cowok yang mau deket sama aku, soalnya mulutku bau alkohol.

kata temenku, merokok merusak janin, aku ngga mau bayi dalam perutku ini rusak, aku mau dia tumbuh sehat, makanya aku berhenti ngrokok.

bayi yg ada diperutku ini papanya jelas kok, cuma dia takut aja untuk menemui mama. belum siap katanya. gapapa kan ma?

ma tau ngga, aku sayang banget sama mama. aku takut kehilangan mama. temenku ada yang sms gini ni :

mama selalu cerewet
prnh qt ngomel dia crwt?

prnhkh qt cuekin dia?

prnhkh qt mkir ap yg dia pkirkn?

sbnrnya apa yg dia pkirkn?

tkt ga bs liat qt snyum,nangis/ketawa

tkt ga bs ngajar qt lg

krn wktunya sngkt

saat mama menutup mata

ga da lg yg cerewet

saat qt nangis manggil" dia

apa yg dia bls?
dia cm diam

tp byngnnya ttp dsmping&b'kta

"anakku jgn nangis mama msh dsni
mama msh syg km"

aku takut ma, aku belum siap kalo mama pergi, ngga akan pernah siap. makanya aku ngalihin pikiranku ke hal-hal lain yang ternyata buruk. pikiranku pendek banget ma, ngga mikir resikonya.

kalau tidak terlambat, aku mau dengar kata-kata mama, aku mau nurut perintah mama, aku mau makan sayur, aku mau minum susu, aku mau sholat, aku mau semua yang bisa bikin aku baik ma.

ma , aku sayang mama.

kecup manis untuk kedua pipi mama :* :*


Friday, December 18, 2009

mencari eksistensi

Pameran akan berlangsung pada:

16 desember 2009

pukul 19.00

di Museum Kupu - Kupu

Lembah UGM


sebab akan kami sablon
cukup dengan membayar Rp.5000

pameran berlangsung selama:

16-23 desember 2009
pukul 09.00 - 21.00

Funtastic Music

19 desember 2009
pukul 19.00 - selesai

Workshop "Modifikasi Film Negatif"

17 Desember 2009
Pukul 15.00 - 17.00 WIB

wowow saya ikut dalam pameran ini! akhirnya :) tapi saya belum boleh puas begitu saja, saya harus lebih berusaha lagi. Demi Prancis, demi Paris.

may i smile from ear to ear ?

because my father bought me this :

Thursday, December 10, 2009

Wednesday, December 9, 2009


saya akui saya ini tidaklah begitu pintar (atau kata-kata serupa lainnya)

saya tidaklah up-to-date, saya tidak mengerti bagaimana keadaan politik dan ekonomi baik di Indonesia maupun di seluruh dunia

apa itu pasal dan undang-undang ?

jangan tanya hal-hal mengenai sejarah kepada saya

kalau ditanya : "siapa presiden Prancis saat ini? " saya hanya akan menggelengkan kepala saja atau bahkan hanya diam terpaku

jangan harap saya hapal nama-nama ibukota negara di dunia

hendak berfilsafat dengan saya? yang akan anda dapatkan hanyalah wajah polos yang seakan tak mengerti apa-apa

penggunaan istilah-istilah yang susah saat berbicara dengan saya adalah suatu pemborosan tenaga untuk berbicara, karena saya mungkin tak mengerti

"Saya bisa saja belajar mengenai semua hal diatas namun saya tak mau. Yang saya mau adalah balon merah, kacang rebus, bubur ketan hitam, tamagotchi, Prancis, dan surga. Jangan sampai saya masuk neraka."

Monday, November 30, 2009

Sunday, November 29, 2009


i didnt know . .

. . that people cried . .

when they were happy . .

Saturday, November 7, 2009

See You Soon

my handpainting on the wall near the door
Octopus Flash + Lucky BW 100

dont make this a goodbye , get back soon
i prefer to say 'see you soon' rather than 'goodbye'
that's all because i want to see you more and more and more
so i can give you best hug and kiss in the world
i love you
i miss you
i really do miss you and love you

Saturday, October 24, 2009

They're The Octopusses Babies ♥

Lucky B/W 100 + Octopus Blue

Proplus 100 + Octopus Yellow

Unknown Film 100 (cost rp 5k) + Octopus Blue

Kodak Colorplus 200 + Octopus Yellow

Thursday, October 15, 2009

inspiring (wish i could make one)

i can't give up

wish i have her courage

i always know God loves me . God has many ways to show them to me :)

Next comes a data listing. The text continues afterwards.
____________
Enthalpies of homolysis of CS(=O)(=O)C1CCSC(Cl)O1, computed (gas phase, 298.15 K, some bonds left out, ±2 kJ/mol):

bond: radicals formed; enthalpy of homolysis (kJ/mol)
C-S: [CH3] (methyl radical) + O=[S](=O)C1CCSC(Cl)O1; 308
C-Cl: CS(=O)(=O)C1CCS[CH]O1 + [Cl] (chlorine atom); 326
C-H: [CH2]S(=O)(=O)C1CCSC(Cl)O1 + [H] (hydrogen atom); 439
C-H: CS(=O)(=O)C1[CH]CSC(Cl)O1 + [H] (hydrogen atom); 422
C-H: CS(=O)(=O)C1C[CH]SC(Cl)O1 + [H] (hydrogen atom); 407
C-H: CS(=O)(=O)C1CCS[C](Cl)O1 + [H] (hydrogen atom); 392


One bond to hydrogen stretched or pressed: calculated positions (Å) and forces (meV/Å, ±9); atoms in the order of the SMILES, hydrogens last

| molecule | bond | relaxed length (Å) | length (Å) | force on H, away from its neighbour (meV/Å) | energy above the relaxed shape (meV) |
| --- | --- | --- | --- | --- | --- |
| CC(=O)[C@@H](NN)C(=O)O | C4–H13 | 1.094 | 1.006 | 3638 | 146 |
| C#C[C@@H](Cc1ccccc1)OC(C)=O | C13–H24 | 1.088 | 1.306 | -4037 | 539 |
| N#Cc1ccc([C@@H](Cl)CS)cc1 | S10–H18 | 1.338 | 1.471 | -2475 | 186 |
| COc1ccc([C@@H]2CCC=C[C@H]2C(F)(F)F)cc1 | C4–H22 | 1.080 | 1.405 | -4810 | 1049 |
| O=C(O)/C=C/[C@@H](O)C1CC1 | O7–H15 | 0.960 | 0.882 | 5226 | 183 |
| O=C(O)CC[C@@H](O)[C@@H](O)C(F)F | C8–H20 | 1.097 | 0.965 | 6099 | 351 |

CC(=O)[C@@H](NN)C(=O)O:

17
positions, forces
C -0.345 1.759 1.632 -9 41 -2
C 0.336 0.523 1.134 15 -63 76
O 1.133 -0.099 1.802 -28 16 -23
C 0.034 0.052 -0.295 -1201 -2388 2133
N 0.660 -1.230 -0.542 -10 -102 14
N 1.267 -1.264 -1.837 8 17 4
C -1.479 -0.017 -0.546 -72 -64 59
O -2.175 0.959 -0.600 23 -7 -7
O -1.938 -1.258 -0.675 12 0 -2
H -0.316 2.548 0.882 1 -18 15
H -1.399 1.546 1.809 2 0 -4
H 0.130 2.078 2.555 -2 -6 -16
H 0.382 0.763 -0.916 1271 2553 -2259
H 1.322 -1.407 0.206 0 -6 13
H 2.235 -0.968 -1.778 3 -6 -9
H 1.260 -2.223 -2.154 -3 21 9
H -1.138 -1.823 -0.624 -11 13 -2

C#C[C@@H](Cc1ccccc1)OC(C)=O:

26
positions, forces
C 3.125 0.340 0.200 -14 3 5
C 2.063 -0.227 0.174 17 4 -2
C 0.756 -0.874 0.123 -13 -21 -41
C -0.206 -0.168 -0.836 2 23 33
C -0.600 1.186 -0.313 41 19 -35
C 0.031 2.345 -0.762 -19 -46 19
C -0.319 3.586 -0.241 33 19 -45
C -1.302 3.681 0.736 -14 31 26
C -1.935 2.529 1.191 -27 -21 21
C -1.585 1.290 0.669 -21 3 19
O 0.975 -2.231 -0.312 -32 16 -3
C 0.034 -3.116 0.081 279 -17 71
C 0.361 -4.491 -0.418 3114 -908 1192
O -0.926 -2.818 0.743 -31 -51 -21
H 4.063 0.836 0.235 8 -1 -2
H 0.313 -0.901 1.118 -9 -2 23
H -1.087 -0.800 -0.931 -8 -9 -3
H 0.273 -0.086 -1.811 8 -6 -17
H 0.801 2.271 -1.518 -1 4 -1
H 0.176 4.478 -0.601 -9 -10 10
H -1.574 4.646 1.140 -1 -9 -4
H -2.703 2.596 1.949 14 2 -12
H -2.080 0.393 1.022 6 7 -5
H 1.542 -4.844 0.013 -3649 1097 -1334
H -0.392 -5.188 -0.069 137 -75 78
H 0.394 -4.485 -1.505 190 -54 26

N#Cc1ccc([C@@H](Cl)CS)cc1:

20
positions, forces
N -4.061 0.329 2.784 44 8 -28
C -3.079 0.351 2.170 -66 -12 53
C -1.864 0.368 1.409 18 20 -42
C -1.771 1.159 0.265 22 -25 18
C -0.593 1.164 -0.471 -13 41 -27
C 0.493 0.391 -0.075 19 -29 34
C 1.736 0.361 -0.920 -10 3 26
Cl 3.178 0.773 0.077 -3 1 2
C 1.987 -0.994 -1.565 -27 -20 24
S 0.708 -1.436 -2.767 -1810 -323 1602
C 0.394 -0.393 1.076 16 17 -38
C -0.776 -0.409 1.816 -11 -8 20
H -2.614 1.761 -0.041 -17 7 -7
H -0.521 1.771 -1.363 -3 -15 17
H 1.678 1.127 -1.688 0 11 -14
H 2.918 -0.960 -2.128 -7 1 -19
H 2.081 -1.767 -0.806 1 6 -7
H -0.383 -1.619 -1.797 1844 321 -1620
H 1.243 -0.979 1.401 4 -4 5
H -0.855 -1.014 2.708 -2 0 2

COc1ccc([C@@H]2CCC=C[C@H]2C(F)(F)F)cc1:

33
positions, forces
C 1.418 2.314 4.498 23 30 -23
____________
-- end --

Wednesday, October 7, 2009


seven current facts about me :
  1. couldnt make paypal account because im still seventeen y.o (what the . .)
  2. in love with white t-shirts
  3. like capturing not-so-clear moments
  4. curious about lomo photography
  5. love having virtual friends ;)
  6. love listening chansons français
  7. currently not in love with any man :)

me my z555i camera crop photoshop

Saturday, October 3, 2009


(ngarang banget)

i have to kill someone so i can use my brain to think again . bleerrghh .

but i wonder :

if that so , i'll leave you alone .

photo from

Wednesday, September 30, 2009

Saturday, September 19, 2009

toy camera is come ♥

In a cloudy morning on Thursday , a package came to my house . my mom called me and said : 'your package is coming dear'.

I ran downstairs and saw a box . covered with plastic . OH MY GOD ! It really is ! The one that i always wait for this week !

Then , i unpacked it .


the one with flash

panorama feature ♥
im so happy :D i'll try to join a plastic camera photography exhibition in December , wish me luck guys , i'll try to do my best :salute:

p.s. recently i realized that i have to spend money for buying films and 'cuci-scan' thingies lol . but i have to deal with it . this is my passion . i've chosen this way (im so overrated :p) . YAAAAAAAY ! woot

Tuesday, September 15, 2009

oh my tiny bedroom

about a week ago i cleaned up my so-tiny-and-messy-bedroom :D

so messy haha AFTERi stole my brother's table XPmy precious yearbook . oh i so miss theeeeem :'(

so small bed XD

i dont know where other books is . .

my weapons ;))

and now it's messy again X9

Wednesday, September 2, 2009

Friday, August 28, 2009


where the hell is my face ? lol

Terrific ! Love this class !
Go French Literature 2009 !
Anyway , do you speak french ? teach me puhleaaaseee !

Monday, August 17, 2009


aku mati
akal sehatku yang mati
terperangkap dalam kekang derita
menjadi fiksi belaka

aku hina
harga diriku yang hina
penuh dengan cumbu rayu
alkohol dan seks jadi hidupku

mama dan papa tak percaya
teman tidak lagi berkawan
belahan jiwa entah kemana
mengambil apa yang disebut perawan

kujalani sajalah hidup ini
ku tak ingin melangkah pergi
dia pasti masih punya arti
diantara milyaran hati yang sepi

About Me :)

Yeah ! My Very First Post ! It's gonna be 'about me' stuff cuz i dont know what i have to write for now :p

My name is Damar Rakhmayastri. You can call me Damar. Some of my friend call me Jemz. My grandfather called me Yama. I prefer 'Dam' to 'Mar', dont know why, but i think 'Dam' is more polite than 'Mar'. I born on February 3rd, 1992, in Balikpapan, Kalimantan Timur (East Borneo), Indonesia. Height : 167 cms Weight : 45 kgs. Now i live in YOGYAKARTA, Indonesia.

My first school is Tunas Patra Kindergarten in Cirebon.
I dont remember about girlfriend here. I only remember i always played with Trio Ade (there are 3 boys named Ade in my neighborhood) and Eki. Eki is my very first crush :"> Mom told me this : 'did you remember about your wedding plan with Eki? You said you gonna held a wedding and married to him'. Now I dont know where the hell he is . I miss him but i dont know what to do if i meet him.
My teacher suggested me to get in to elementary school earlier because she thought my reading and counting skills are good enough to get into elementary school.

So, when i was 5 y.o i got into Kedokan Bunder 06 Cirebon Elementary School.
I only went to this school for a day because the next day i moved to Sumatra.

I moved to YKPP 1 Elementary School in Pendopo, East Sumatra.
I met Linda here, she is my very first friend in Pendopo, but sadly, the next year she had to move to other place because her father was transferred to other office. Both of our father were working in same place, Pertamina. But now we can contact each other via text, phone call, or facebook. She now live in Jakarta.

Then when i was in fourth grade, i moved to YKPP 1 Elementary School in Prabumulih, still in East Sumatra.
I met soooo many good friends here. Tika, Tera, Ina, Gea, Ruth, Dara, Noni and many other, but sadly, i had to leave them because my father was retire. But FACEBOOK unite us again :D

Finally my last elementary school, Keputran 5 Yogyakarta Elementary School. I graduated at 2003.

My middle school is 8 State Junior High School Yogyakarta. Im in a clique called V-COCK. I got nickname 'JEMz' here. V-COCK is consist of seven girls. They are Sisil, Ruthie, Dita, Thania, Katia, Farah and Me :) I graduated from this school at 2006.

7 State Senior High School is my last school. I finally graduated at 2009 :D

and now im a student in Gadjah Mada University. I take french literature major. :)

random and stupid things ♥ Kate Nash's , Lily Allen's , Regina Spektor's voices children music ♥ children illustration easy listen music playing keyboard my colorful markers pringles lays mcflurry smarties

My inspiration in playing keyboard : Maksim Mrvica
My inspirations in writing : Remy Sylado, Jacqueline Wilson
My inspiration in painting : Gadis Gelap , Bloody Kirka


i currently learning about photography
i so want a DSLR nooow !
i currently learning about music especially playing piano
actually im stuck now, any help?
i currently learning about children illustration and drawing
it is hard learning painting details and body and pose and coloring and that's mean everything ! is it mean i cant draw ?

© All images by Damar Rakhmayastri, unless, will be credited. Template developed by Confluent Forms LLC. Powered by Blogger.